Data:
____________
## Relaxed crystal structure (calculated, from a machine-learned potential, ±0.03 eV/atom)

Al2TeSO9
Space group P2_1/m (No. 11), 26 atoms in the conventional cell
Cell: a = 4.968 Å, b = 9.073 Å, c = 6.766 Å, β = 96.33 °
Al ×4 at 0.7613 0.0698 0.0790; neighbours 6 O at 1.87–1.97 Å
Te ×2 at 0.6817 0.7500 0.1363; neighbours 6 O at 1.89–1.95 Å
S ×2 at 0.0621 0.7500 0.5495; neighbours 4 O at 1.41–1.54 Å
O ×2 at 0.4228 0.7500 0.9012; neighbours 2 Al at 1.89 Å, 1 Te at 1.93 Å
O ×4 at 0.9367 0.8879 0.0601; neighbours 2 Al at 1.88–1.90 Å, 1 Te at 1.89 Å
O ×4 at 0.4940 0.9336 0.1652; neighbours 1 Te at 1.93 Å, 2 Al at 1.95–1.97 Å
O ×2 at 0.2719 0.7500 0.4257; neighbours 1 S at 1.41 Å
O ×2 at 0.7855 0.7500 0.4231; neighbours 1 S at 1.54 Å, 1 Te at 1.95 Å
O ×4 at 0.0498 0.8830 0.6740; neighbours 1 S at 1.48 Å, 1 Al at 1.87 Å
Volume 151.6 Å³ per formula unit, formation energy -2.031 eV/atom

-----

Crystal structure (computed, ±1.2 kcal/mol per atom)

### V7Al45
Space group C2/m (No. 12), 104 atoms in the conventional cell
Cell: a = 20.787 Å, b = 7.591 Å, c = 11.018 Å, β = 107.06 °
Al ×8 at 0.4313 0.8187 0.5101
Al ×8 at 0.0457 0.1947 0.1231
Al ×4 at 0.2924 0.0000 0.0120
Al ×8 at 0.3198 0.6851 0.1491
Al ×8 at 0.0358 0.8138 0.7052
Al ×8 at 0.1654 0.3060 0.3560
Al ×8 at 0.2945 0.8146 0.3676
Al ×4 at 0.3747 0.0000 0.8619
Al ×8 at 0.1906 0.8157 0.1197
Al ×4 at 0.1284 0.0000 0.6126
Al ×4 at 0.0215 0.5000 0.2572
Al ×4 at 0.2239 0.0000 0.4913
Al ×4 at 0.1149 0.5000 0.7269
Al ×4 at 0.4091 0.5000 0.6559
Al ×4 at 0.4177 0.5000 0.0596
Al ×2 at 0.0000 0.5000 0.0000
V ×4 at 0.2504 0.0000 0.7393
V ×8 at 0.4144 0.1713 0.0817
V ×2 at 0.0000 0.0000 0.5000
Volume 831.0 Å³ per formula unit, formation energy -191 kcal/mol

---

Crystal structures (±5 kJ/mol per atom)

### MgCo12B4O20
Space group P1 (No. 1), 37 atoms in the conventional cell
Cell: a = 2.999 Å, b = 9.254 Å, c = 12.487 Å, α = 88.18 °, β = 86.98 °, γ = 89.35 °
Mg ×1 at 0.2247 0.6271 0.5304; neighbours 6 O at 1.98–2.19 Å
Co ×1 at 0.4683 0.2382 0.6484; neighbours 4 O at 1.92–2.06 Å
Co ×1 at 0.5108 0.7742 0.3512; neighbours 4 O at 1.93–2.05 Å
Co ×1 at 0.5106 0.7527 0.8928; neighbours 6 O at 1.92–1.98 Å
Co ×1 at 0.4644 0.2590 0.1103; neighbours 6 O at 1.92–1.98 Å
Co ×1 at 0.0081 0.0083 0.7858; neighbours 6 O at 1.99–2.16 Å
Co ×1 at 0.9680 0.0030 0.2165; neighbours 6 O at 1.98–2.16 Å
Co ×1 at 0.0907 0.5087 0.7360; neighbours 6 O at 1.96–2.36 Å
Co ×1 at 0.8780 0.5022 0.2693; neighbours 6 O at 1.98–2.32 Å
Co ×1 at 0.9882 0.0056 0.5013; neighbours 6 O at 2.03–2.36 Å
Co ×1 at 0.9872 0.5056 0.0017; neighbours 6 O at 2.03–2.14 Å
Co ×1 at 0.7430 0.3850 0.4741; neighbours 6 O at 1.98–2.23 Å
Co ×1 at 0.4879 0.0057 0.0015; neighbours 6 O at 2.04–2.15 Å
B ×1 at 0.5195 0.2793 0.8727; neighbours 3 O at 1.37–1.38 Å
B ×1 at 0.4531 0.7313 0.1301; neighbours 3 O at 1.37 Å
B ×1 at 0.5451 0.7887 0.6581; neighbours 3 O at 1.37–1.39 Å
B ×1 at 0.4288 0.2212 0.3449; neighbours 3 O at 1.36–1.39 Å
O ×1 at 0.4911 0.1328 0.8651; neighbours 1 B at 1.37 Å, 3 Co at 2.04–2.16 Å
O ×1 at 0.4843 0.8778 0.1379; neighbours 1 B at 1.37 Å, 3 Co at 2.04–2.16 Å
O ×1 at 0.6756 0.6448 0.6515; neighbours 1 B at 1.39 Å, 2 Co at 2.07–2.36 Å, 2 Mg at 2.09–2.18 Å
O ×1 at 0.3022 0.3658 0.3507; neighbours 1 B at 1.39 Å, 4 Co at 2.06–2.32 Å
O ×1 at 0.5519 0.1589 0.4403; neighbours 1 B at 1.37 Å, 3 Co at 2.07–2.30 Å
O ×1 at 0.4105 0.8486 0.5630; neighbours 1 B at 1.37 Å, 2 Co at 2.07–2.36 Å, 1 Mg at 2.19 Å
____________

Task:
Count the lines above that hold "V7Al45".

Answer:
1